Items where Year is 2017

Number of items: 91.
  • Profession and Performance: Aspects of oratory in the Greco-Roman World. (2017) UNSPECIFIED
  • A Comparative Analysis of the Control of Financial Crime From the Perspective of the UK, USA and Nigeria. (2017) Adetunji, Adeoye
  • Certainty in Islamic Legal Theory: An Enquiry into its theoretical Foundations and Implications on Sharia, with focus on its effects on the development of Islamic Finance Law. (2017) Ali, Ali
  • Interoception and Autonomic Correlates during Social Interactions. Implications for Anorexia. (2017) Ambrosecchia, M and Ardizzi, M and Russo, E and Ditaranto, F and Speciale, M and Vinai, P and Todisco, P and Maestro, S and Gallese, Vittorio
  • Theorising the relationship between social law and markets in regional integration projects. (2017) Ashiagbor, Diamond
  • The pendulum effect of regulation: How the policy swing between the over and under regulation of financial institutions will be ineffective and detrimental to business. (2017) Atkinson, Elizabeth
  • Folios in Context: Collecting Shakespeare at the University of London. (2017) Attar, Karen
  • Frontal Functional Connectivity of Electrocorticographic Delta and Theta Rhythms during Action Execution Versus Action Observation in Humans. (2017) Babiloni, C and Del Percio, C and Lopez, S and Di Gennaro, G and Quarato, PP and Pavone, L and Morace, R and Soricelli, A and Noce, G and Esposito, V and Gallese, Vittorio and Mirabella, G
  • People, Texts and Artefacts: Cultural Transmission in the Norman Worlds of the Eleventh and Twelfth Centuries. (2017) Bates, David and D'Angelo, Edoardo and van Houts, Elisabeth
  • ‘To avoide all envye, malys, grudge and displeasure’: sociability and social networking at the London wardmote inquest, c.1470-1540. (2017) Berry, Charlotte
  • Characterizing and imaging gross and real finger contacts under dynamic loading. (2017) Bochereau, S and Dzidek, B and Adams, M and Hayward, Vincent
  • Fashioning the Foundlings - Education, Instruction and Apprenticeship at the London Foundling Hospital c.1741-1800. (2017) Bright, Janette
  • The impact of rivers on urban development - the Tyburn River and Mayfair in the eighteenth century. (2017) Brown, David
  • Methodological reflections about establishing a corpus of the archived web: the case of the Danish web from 2005 to 2015. (2017) Brügger, Niels and Laursen, Ditte and Nielsen, Janne
  • Web 25: histories from the first 25 years of the World Wide Web. (2017) Brügger, Niels and Locatelli, Elisabetta and Weber, Matthew and Nanni, Federico
  • 'What does philosophy of religion offer to the modern university?'. (2017) Burns, Elizabeth
  • The king of King's Cross: Henry Croft and digital history. (2017) Carter, Philip
  • Rozhdestvensky and Communication Theory. (2017) Cobley, Paul
  • Russian Evolution: Rozhdestvensky and the ‘image of the author’ explored with reference to his book General Philology (1996) Moscow. (2017) Coghill, Mary
  • Russian Evolution: Rozhdestvensky and the ‘image of the author’ explored with reference to his book General Philology (1996) Moscow. (2017) Coghill, Mary
  • Russian Evolution: Russian Reflections Conference Poster. (2017) Coghill, Mary
  • General Philology by Yuri Rozhdestvensky (1996) Moscow, "Novoye Tysjacheletie" - The "New Millennium" Foundation [Ю. В. Рождественский, Общая филология, 1996, Москва, Фонд “Новое тысячелетие”]. (2017) Coghill, Mary and Richard, E and P
  • Legislative Drafting and the Rule of Law. (2017) Cormacain, Ronan
  • The value of culture: economics, diversity and understanding in the 21st century. (2017) Crossick, Geoffrey
  • Cambridge Squire Law Library: historical development and current status of International Law collections. (2017) Dingle, Lesley
  • Rozhdestvensky "Theory of Rhetoric" as the Foundation for studies of Language in the Media. (2017) Dobrosklonskaya, Tatiana
  • Persuasive Language in Cicero’s Pro Milone: A Close Reading and Commentary. (2017) Fotheringham, Lynn S.
  • Archives of the International Law Association. (2017) Frendo, Ruth
  • Embodied simulation: ideas for a dialogue between cognitive neuroscience and psychoanalysis. (2017) Gallese, Vittorio
  • Embodying movies: embodied simulation and film experience. (2017) Gallese, Vittorio
  • Emotion regulation and recognition in traumatized and neglected Sierra Leonean young individuals. (2017) Gallese, Vittorio
  • L'empathie d'une machine: cinema and neuroscience. (2017) Gallese, Vittorio
  • The bodily space of images. (2017) Gallese, Vittorio
  • The problem of images. A view for the brain-body. (2017) Gallese, Vittorio
  • Using structured text corpora in Parliamentary Metadata Language for the analysis of legislative proceedings. (2017) Gartner, Richard
  • How did British voluntary organisations concerned with the environment balance their commitment to protect it with supporting the Second World War effort. (2017) Gary, Willis
  • Guest Editorial – Key sources for international law research. (2017) Gee, David
  • SLS/BIALL Academic Law Library Survey 2015/2016. (2017) Gee, David
  • An analysis of the Effectiveness of Anti-Money Laundering and Counter Terrorist Funding Legislation and its Administration in the UAE. (2017) Gibbs, Tatyana
  • Importing, Trading, and Collecting Islamic Artworks in Seventeenth-Century Italy: the Cospi Museum and the Bologna Collection. (2017) Gigante, Federica
  • “Franglais Fops” and mocking the French in English Restoration Theatre. (2017) Glynn, Dominic
  • The shipwrecking of literature: All at sea with Olivier Cadiot. (2017) Glynn, Dominic
  • Magna Carta: History, context and influence: Papers delivered at Peking University on the 800th anniversary of Magna Carta. (2017) Goldman, Lawrence and Carpenter, David and Vincent, Nicholas and Ambler, S. T. and Garnett, George and Foxley, Rachel and Dickinson, Harry T. and Lock, Alexander
  • The Future of Refugee Law: RLI Working Paper Series Special Edition (Papers 16–22). (2017) Goodwin-Gill, Guy S. and Einarsen, Terje and Engedahl, Marthe and Inder, Claire and Azhigulova, Khalida and Marques, Rodolfo and Fourer, Margarita and Koo, John
  • Consumption and poverty in the homes of the English poor, c. 1670-1834. (2017) Harley, Joseph
  • A chronological and analytical account of Achamore Gardens, Gigha, Inner Hebrides. (2017) Haugh, Helen
  • Yuri Rozhdestvensky on Semiotics of Literature and Modern Literary Process. (2017) Hazanova, Olga
  • Accessing web archives from different perspectives with potential synergies. (2017) Holzmann, Helge and Risse, Thomas
  • Legal Aspects of Takeover Defence Tactics: A Comparative Analysis between the English and the US Systems. (2017) Huseynov, Elshad
  • Data management of web archive research data. (2017) Jurik, Bolette and Zierau, Eld
  • The end of tax avoidance practices in the EU? The impact of the 4th Anti-Money Laundering Directive and Anti-Tax Avoidance Directive on corporations. (2017) Ludvikova, Eva
  • Digital Humanities Research, Teaching and Practice in the UK – Landscape Report. (2017) Marketwise Strategies Limited
  • Electronic Evidence: 4th Edition. (2017) Mason, Stephen and Seng, Daniel
  • Sovereignty, Territory, and Population in Jean Bodin's "République". (2017) Miglietti, Sara
  • Introduction: Ruling "Climates" in the Early Modern World. (2017) Miglietti, Sara and Morgan, John E.
  • Lessons from “Lessons from failure with the UK Web Archive” - the MMR crisis, 1998-2010. (2017) Millward, Gareth
  • La reedición del conflicto: la política electoral en El Salvador de la posguerra. (2017) Montoya, Ainhoa
  • The Role of International Financial Institutions in Promoting Stability in the Face of Financial Misconduct and the Possible Contribution that Islamic Finance Can Make to Stability. (2017) Naffa, Mohammad
  • Piety, beeswax and the Portuguese African slave trade to Lima, Peru, in the early colonial period. (2017) Newson, Linda
  • The perfection of the soul in Fakhr al-Dīn al-Rāzī's Al-Sirr al-maktūm. (2017) Noble, Michael Sebastian
  • Capturing the web at large: a critique of current web referencing practices. (2017) Nyvang, Caroline and Hvid Kromann, Thomas and Zierau, Eld
  • Financial Product Regulation in age of Innovation - The final frontier towards achieving effective financial services regulation. (2017) Odigie, Catherine
  • The Level of Central Bank Independence in Developed and Developing Countries. (2017) Orellano, Cindy Melissa
  • Wearable haptic systems for the fingertip and the hand: taxonomy, review and perspectives. (2017) Pacchierotti, C and Sinclair, S and Solazzi, M and Hayward, Vincent and Prattichizzo, D
  • The Opening of ROSTA Windows: “Mayakovsky Style” and the Culture of Soviet Posters. (2017) Peng, Qiaoyun
  • Rozhdestvensky’s theory of culture and Media Ecology. (2017) Polski, Maria
  • The unending lives of net-based artworks: web archives, browser emulations, and new conceptual frameworks. (2017) Post, Colin
  • The 1916 Easter Rising web archive project. (2017) Power, Brendan and Kunze, Svenja
  • Balancing the Interests Between TNCs and Host Developing States - The Role of Law. (2017) Pusic, Nastja
  • The publication and reception of local and Parliamentary legislation in England, 1422-c.1485. (2017) Rowland, Dean
  • A Chapter from ‘General Philology’ by Yuri Rozhdestvensky is here published in English Translation from the Russian for the first time: Chapter 5. Printed Literature. (2017) Rozhdestvensky, Yuri
  • Sensing the Worst: Neurophenomenological Perspectives on Neutral Stimuli Misperception in Schizophrenia Spectrum. (2017) Sestito, M and Parnas, J and Maggini, C and Gallese, Vittorio
  • Stutton Hall and Crowe Hall : the development of two designed landscapes on the Stour estuary, Suffolk c. 1500-2017. (2017) Shone, Patience
  • The French gardening craze, 1908-1914 : horticulture, politics and the media in Edwardian Britain. (2017) Short, Andrew
  • ‘Undesirable and Unreturnable’ in the United Kingdom. (2017) Singer, Sarah
  • The perceptual categorisation of blended and single malt Scotch whiskies. (2017) Smith, Barry and Sester, Carole and Ballester, Jordi and Deroy, Ophelia
  • Public Registers of Beneficial Ownership in the British Overseas Territories via the Criminal Finances Act 2017: Does Britain Know Best? The Case of Bermuda. (2017) Sousa, Brandon
  • Ploughing a Furrow to Zion: Fostering Ideals and Identities through the Agricultural Training of European Jewish Youth - A Case Study of the Bachad Movement 1928-1962. (2017) Steele, Verity
  • After Brexit: The legal relationship of the UK-OCTs with the EU. (2017) Stoll-davey, Camille
  • Contiguity of the research work by Roman Jakobson and Yury Rozhdestvensky in terms of method and material. (2017) Subbotina, Marina
  • The East Asian Journal of British History, vol. 6. (2017) Sul, Heasim and Hosokawa, Michihisa and Ishikawa, Hanako and Tominaga, Erika and Liu, Lin and Masaki, Keisuke
  • The Optimal Level of Anti-Money Laundering Regulation for the UK Banking Sector. Banks’ Cost of Compliance, De-risking Problem and How to Implement Effective AML Systems and Controls. (2017) Sumkovski, Igor
  • The International Law Collections of IALS Library. (2017) Swift, Hester
  • Preserving social media: applying principles of digital preservation to social media archiving. (2017) Thomson, Sara Day
  • Learning Rapidly about the Relevance of Visual Cues Requires Conscious Awareness. (2017) Travers, Eoin and Frith, Chris and Shea, Nicholas
  • The Special Collections in the Peace Palace Library and the work of Library Director Dr Jacob ter Meulen. (2017) Vervliet, Jeroen
  • What was the nature and extent of charitable giving by and through the livery companies in the year 1390-1570? (2017) Weake, Jane
  • Onwards, Upwards, Toward the Co-operative Commonwealth: London Co-Operative Citizenship, 1918-1925. (2017) Williams Elliott, Yvette
  • John Hay 1758-1836 : '...the most eminent horticultural architect Scotland ever produced.' (J. C. Loudon). (2017) Wilson, Patricia
  • Breaking in to the mainstream: demonstrating the value of internet (and web) histories. (2017) Winters, Jane
  • A Critical Appraisal of the Law and Practice Relating to Money Laundering in the USA and UK. (2017) Yakubu, Sirajo

Write out the material further down again, unchanged.

____________
## Conformers (computed, gas phase, atoms numbered as in the SMILES, hydrogens last, machine-learned potential, ±0.1 kcal/mol)

### COCO[SiH2]NC(C)=O

| conformer | shape | relative energy (kcal/mol) |
| --- | --- | --- |
| 1 | C1-O2-C3-O4 -69°; O2-C3-O4-Si5 -80°; C3-O4-Si5-N6 52°; O4-Si5-N6-C7 179°; Si5-N6-C7-C8 177° | 0.00 |
| 2 | C1-O2-C3-O4 69°; O2-C3-O4-Si5 80°; C3-O4-Si5-N6 -53°; O4-Si5-N6-C7 -179°; Si5-N6-C7-C8 180° | 0.04 |
| 3 | C1-O2-C3-O4 -69°; O2-C3-O4-Si5 136°; C3-O4-Si5-N6 87°; O4-Si5-N6-C7 -64°; Si5-N6-C7-C8 -179° | 0.51 |
| 4 | C1-O2-C3-O4 -69°; O2-C3-O4-Si5 -58°; C3-O4-Si5-N6 83°; O4-Si5-N6-C7 -90°; Si5-N6-C7-C8 -11° | 0.71 |
| 5 | C1-O2-C3-O4 72°; O2-C3-O4-Si5 52°; C3-O4-Si5-N6 -79°; O4-Si5-N6-C7 -68°; Si5-N6-C7-C8 -10° | 0.86 |

### C[C@H]1[C@H]2[C@@H]1[C@H](CO)C[C@H]2C#Cc1ccccc1

| conformer | shape | relative energy (kcal/mol) |
| --- | --- | --- |
| 1 | C4-C5-C6-O7 -60°; C5-C6-O7-H27 58° | 0.00 |
| 2 | C4-C5-C6-O7 -178°; C5-C6-O7-H27 -65° | 0.25 |
| 3 | C4-C5-C6-O7 179°; C5-C6-O7-H27 178° | 0.35 |
| 4 | C4-C5-C6-O7 62°; C5-C6-O7-H27 64° | 0.43 |
| 5 | C4-C5-C6-O7 63°; C5-C6-O7-H27 180° | 0.46 |

### O=C(C1CCOCC1)[C@H]1CCCS[C@@H]1O

| conformer | shape | relative energy (kcal/mol) |
| --- | --- | --- |
| 1 | O1-C2-C3-C4 15°; O1-C2-C9-C10 -67°; S13-C14-O15-H33 67°; C2 on C3 equatorial; C2 on C9 equatorial; O15 on C14 equatorial | 0.00 |
| 2 | O1-C2-C3-C4 -119°; O1-C2-C9-C10 -63°; S13-C14-O15-H33 66°; C2 on C3 equatorial; C2 on C9 equatorial; O15 on C14 equatorial | 0.75 |
| 3 | O1-C2-C3-C4 -6°; O1-C2-C9-C10 -121°; S13-C14-O15-H33 170°; C2 on C3 equatorial; C2 on C9 equatorial; O15 on C14 equatorial; hydrogen bond O15-H···O1 2.05 Å | 1.13 |
| 4 | O1-C2-C3-C4 50°; O1-C2-C9-C10 -59°; S13-C14-O15-H33 65°; C2 on C3 equatorial; C2 on C9 equatorial; O15 on C14 equatorial | 1.19 |
| 5 | O1-C2-C3-C4 -161°; O1-C2-C9-C10 -105°; S13-C14-O15-H33 166°; C2 on C3 equatorial; C2 on C9 equatorial; O15 on C14 equatorial; hydrogen bond O15-H···O1 2.19 Å | 2.37 |

### OB(O)Sc1nnnc(C(F)F)c1S

| conformer | shape | relative energy (kcal/mol) |
| --- | --- | --- |
| 1 | H15-O1-B2-O3 -1°; O1-B2-O3-H16 179°; O1-B2-S4-C5 177°; B2-S4-C5-N6 5°; N8-C9-C10-F11 0°; hydrogen bond O3-H···N6 1.78 Å | 0.00 |
| 2 | H15-O1-B2-O3 179°; O1-B2-O3-H16 179°; O1-B2-S4-C5 -2°; B2-S4-C5-N6 4°; N8-C9-C10-F11 -114°; hydrogen bond O1-H···N6 1.80 Å | 0.38 |
| 3 | H15-O1-B2-O3 -179°; O1-B2-O3-H16 -179°; O1-B2-S4-C5 4°; B2-S4-C5-N6 -6°; N8-C9-C10-F11 -117°; hydrogen bond O1-H···N6 1.80 Å | 2.66 |
| 4 | H15-O1-B2-O3 180°; O1-B2-O3-H16 180°; O1-B2-S4-C5 -1°; B2-S4-C5-N6 2°; N8-C9-C10-F11 -4°; hydrogen bond O1-H···N6 1.81 Å | 3.13 |
| 5 | H15-O1-B2-O3 -3°; O1-B2-O3-H16 176°; O1-B2-S4-C5 -10°; B2-S4-C5-N6 -77°; N8-C9-C10-F11 117° | 6.37 |
____________

## Conformers (computed, gas phase, atoms numbered as in the SMILES, hydrogens last, machine-learned potential, ±0.1 kcal/mol)

### COCO[SiH2]NC(C)=O

| conformer | shape | relative energy (kcal/mol) |
| --- | --- | --- |
| 1 | C1-O2-C3-O4 -69°; O2-C3-O4-Si5 -80°; C3-O4-Si5-N6 52°; O4-Si5-N6-C7 179°; Si5-N6-C7-C8 177° | 0.00 |
| 2 | C1-O2-C3-O4 69°; O2-C3-O4-Si5 80°; C3-O4-Si5-N6 -53°; O4-Si5-N6-C7 -179°; Si5-N6-C7-C8 180° | 0.04 |
| 3 | C1-O2-C3-O4 -69°; O2-C3-O4-Si5 136°; C3-O4-Si5-N6 87°; O4-Si5-N6-C7 -64°; Si5-N6-C7-C8 -179° | 0.51 |
| 4 | C1-O2-C3-O4 -69°; O2-C3-O4-Si5 -58°; C3-O4-Si5-N6 83°; O4-Si5-N6-C7 -90°; Si5-N6-C7-C8 -11° | 0.71 |
| 5 | C1-O2-C3-O4 72°; O2-C3-O4-Si5 52°; C3-O4-Si5-N6 -79°; O4-Si5-N6-C7 -68°; Si5-N6-C7-C8 -10° | 0.86 |

### C[C@H]1[C@H]2[C@@H]1[C@H](CO)C[C@H]2C#Cc1ccccc1

| conformer | shape | relative energy (kcal/mol) |
| --- | --- | --- |
| 1 | C4-C5-C6-O7 -60°; C5-C6-O7-H27 58° | 0.00 |
| 2 | C4-C5-C6-O7 -178°; C5-C6-O7-H27 -65° | 0.25 |
| 3 | C4-C5-C6-O7 179°; C5-C6-O7-H27 178° | 0.35 |
| 4 | C4-C5-C6-O7 62°; C5-C6-O7-H27 64° | 0.43 |
| 5 | C4-C5-C6-O7 63°; C5-C6-O7-H27 180° | 0.46 |

### O=C(C1CCOCC1)[C@H]1CCCS[C@@H]1O

| conformer | shape | relative energy (kcal/mol) |
| --- | --- | --- |
| 1 | O1-C2-C3-C4 15°; O1-C2-C9-C10 -67°; S13-C14-O15-H33 67°; C2 on C3 equatorial; C2 on C9 equatorial; O15 on C14 equatorial | 0.00 |
| 2 | O1-C2-C3-C4 -119°; O1-C2-C9-C10 -63°; S13-C14-O15-H33 66°; C2 on C3 equatorial; C2 on C9 equatorial; O15 on C14 equatorial | 0.75 |
| 3 | O1-C2-C3-C4 -6°; O1-C2-C9-C10 -121°; S13-C14-O15-H33 170°; C2 on C3 equatorial; C2 on C9 equatorial; O15 on C14 equatorial; hydrogen bond O15-H···O1 2.05 Å | 1.13 |
| 4 | O1-C2-C3-C4 50°; O1-C2-C9-C10 -59°; S13-C14-O15-H33 65°; C2 on C3 equatorial; C2 on C9 equatorial; O15 on C14 equatorial | 1.19 |
| 5 | O1-C2-C3-C4 -161°; O1-C2-C9-C10 -105°; S13-C14-O15-H33 166°; C2 on C3 equatorial; C2 on C9 equatorial; O15 on C14 equatorial; hydrogen bond O15-H···O1 2.19 Å | 2.37 |

### OB(O)Sc1nnnc(C(F)F)c1S

| conformer | shape | relative energy (kcal/mol) |
| --- | --- | --- |
| 1 | H15-O1-B2-O3 -1°; O1-B2-O3-H16 179°; O1-B2-S4-C5 177°; B2-S4-C5-N6 5°; N8-C9-C10-F11 0°; hydrogen bond O3-H···N6 1.78 Å | 0.00 |
| 2 | H15-O1-B2-O3 179°; O1-B2-O3-H16 179°; O1-B2-S4-C5 -2°; B2-S4-C5-N6 4°; N8-C9-C10-F11 -114°; hydrogen bond O1-H···N6 1.80 Å | 0.38 |
| 3 | H15-O1-B2-O3 -179°; O1-B2-O3-H16 -179°; O1-B2-S4-C5 4°; B2-S4-C5-N6 -6°; N8-C9-C10-F11 -117°; hydrogen bond O1-H···N6 1.80 Å | 2.66 |
| 4 | H15-O1-B2-O3 180°; O1-B2-O3-H16 180°; O1-B2-S4-C5 -1°; B2-S4-C5-N6 2°; N8-C9-C10-F11 -4°; hydrogen bond O1-H···N6 1.81 Å | 3.13 |
| 5 | H15-O1-B2-O3 -3°; O1-B2-O3-H16 176°; O1-B2-S4-C5 -10°; B2-S4-C5-N6 -77°; N8-C9-C10-F11 117° | 6.37 |